[Given]
Relaxed crystal structure (calculated, machine-learned potential, ±0.03 eV per atom)

### TlBr
Space group Fm-3m (No. 225), 8 atoms in the conventional cell
Cell: a = 6.586 Å
Tl ×4 at 0.0000 0.0000 0.0000; neighbours 6 Br at 3.29 Å
Br ×4 at 0.0000 0.5000 0.0000; neighbours 6 Tl at 3.29 Å
Volume 71.4 Å³ per formula unit, formation energy -1.67 eV per formula unit
Same arrangement of atoms: VN, MgO, ZrN, LuS

---

Relaxed crystal structure (±3 kJ/mol per atom)

Na3BrCl2
Space group I4/mmm (No. 139), 12 atoms in the conventional cell
Cell: a = 4.033 Å, c = 17.060 Å
Na ×4 at 0.5000 0.5000 0.1709; neighbours 5 Cl at 2.76–2.85 Å, 1 Br at 2.92 Å
Na ×2 at 0.0000 0.0000 0.0000; neighbours 4 Br at 2.85 Å, 2 Cl at 2.86 Å
Br ×2 at 0.0000 0.0000 0.5000; neighbours 6 Na at 2.85–2.92 Å
Cl ×4 at 0.5000 0.5000 0.3324; neighbours 6 Na at 2.76–2.86 Å
Volume 138.7 Å³ per formula unit, formation energy -1175 kJ/mol

[Exercise]
Copy the lines further up exactly.

[Solution]
Relaxed crystal structure (calculated, machine-learned potential, ±0.03 eV per atom)

### TlBr
Space group Fm-3m (No. 225), 8 atoms in the conventional cell
Cell: a = 6.586 Å
Tl ×4 at 0.0000 0.0000 0.0000; neighbours 6 Br at 3.29 Å
Br ×4 at 0.0000 0.5000 0.0000; neighbours 6 Tl at 3.29 Å
Volume 71.4 Å³ per formula unit, formation energy -1.67 eV per formula unit
Same arrangement of atoms: VN, MgO, ZrN, LuS

---

Relaxed crystal structure (±3 kJ/mol per atom)

Na3BrCl2
Space group I4/mmm (No. 139), 12 atoms in the conventional cell
Cell: a = 4.033 Å, c = 17.060 Å
Na ×4 at 0.5000 0.5000 0.1709; neighbours 5 Cl at 2.76–2.85 Å, 1 Br at 2.92 Å
Na ×2 at 0.0000 0.0000 0.0000; neighbours 4 Br at 2.85 Å, 2 Cl at 2.86 Å
Br ×2 at 0.0000 0.0000 0.5000; neighbours 6 Na at 2.85–2.92 Å
Cl ×4 at 0.5000 0.5000 0.3324; neighbours 6 Na at 2.76–2.86 Å
Volume 138.7 Å³ per formula unit, formation energy -1175 kJ/mol